== Input ==
/*
Relaxed crystal structures (calculated, from a machine-learned potential, ±5 kJ/mol per atom)

MnAl12
Space group Im-3 (No. 204), 26 atoms in the conventional cell
Cell: a = 7.446 Å
Mn ×2 at 0.5000 0.5000 0.5000; neighbours 12 Al at 2.66 Å
Al ×24 at 0.5000 0.8054 0.6860; neighbours 1 Mn at 2.66 Å, 10 Al at 2.75–2.90 Å
Volume 206.4 Å³ per formula unit, formation energy -107 kJ/mol

LiSrBS3
Space group Pnma (No. 62), 24 atoms in the conventional cell
Cell: a = 7.494 Å, b = 9.014 Å, c = 7.005 Å
Sr ×4 at 0.6436 0.7500 0.0282; neighbours 8 S at 2.97–3.19 Å
Li ×4 at 0.5000 0.5000 0.5000; neighbours 4 S at 2.42–2.56 Å
B ×4 at 0.2149 0.7500 0.0374; neighbours 3 S at 1.82 Å
S ×8 at 0.6950 0.0778 0.8675; neighbours 1 B at 1.82 Å, 1 Li at 2.56 Å, 3 Sr at 3.06–3.19 Å
S ×4 at 0.0226 0.7500 0.8762; neighbours 1 B at 1.83 Å, 2 Li at 2.42 Å, 2 Sr at 2.97–3.03 Å
Volume 118.3 Å³ per formula unit, formation energy -853 kJ/mol

Sr2MgTi6N2O11
Space group Cm (No. 8), 44 atoms in the conventional cell
Cell: a = 14.953 Å, b = 3.894 Å, c = 10.140 Å, β = 107.60 °
Sr ×2 at 0.9939 0.5000 0.1600; neighbours 8 O at 2.50–2.70 Å
Sr ×2 at 0.5507 0.0000 0.7783; neighbours 8 O at 2.61–3.32 Å, 3 N at 2.75–3.24 Å
Mg ×2 at 0.8559 0.5000 0.4186; neighbours 4 O at 1.94–2.00 Å
Ti ×2 at 0.8866 0.0000 0.8963; neighbours 5 O at 1.95–2.04 Å, 1 N at 1.95 Å, 2 Ti at 2.88 Å
Ti ×2 at 0.8064 0.0000 0.5948; neighbours 5 O at 1.90–2.21 Å, 1 N at 1.96 Å
Ti ×2 at 0.7947 0.0000 0.1995; neighbours 5 O at 1.81–2.10 Å, 2 Ti at 2.88 Å
Ti ×2 at 0.7415 0.5000 0.7823; neighbours 3 N at 1.83–2.00 Å, 3 O at 2.07–2.53 Å, 2 Ti at 2.88 Å
Ti ×2 at 0.6400 0.5000 0.4687; neighbours 5 O at 1.74–2.16 Å
Ti ×2 at 0.6533 0.5000 0.0710; neighbours 1 N at 1.79 Å, 4 O at 1.86–2.04 Å, 2 Ti at 2.88 Å
N ×2 at 0.7626 0.0000 0.7586; neighbours 4 Ti at 1.95–2.00 Å, 1 Sr at 3.24 Å
N ×2 at 0.6761 0.5000 0.9080; neighbours 2 Ti at 1.79–1.83 Å, 2 Sr at 2.75 Å
O ×2 at 0.9289 0.0000 0.7224; neighbours 2 Ti at 1.90–2.04 Å, 2 Sr at 2.61 Å
O ×2 at 0.8599 0.0000 0.4144; neighbours 2 Mg at 1.95 Å, 2 Ti at 2.10–2.21 Å
O ×2 at 0.8673 0.0000 0.0855; neighbours 2 Ti at 1.81–2.02 Å, 2 Sr at 2.66 Å
O ×2 at 0.8825 0.5000 0.8949; neighbours 3 Ti at 1.95–2.07 Å, 2 Sr at 2.70–3.09 Å
O ×2 at 0.7904 0.5000 0.5640; neighbours 4 Ti at 1.98–2.53 Å, 1 Mg at 2.00 Å
O ×2 at 0.7774 0.5000 0.2270; neighbours 1 Mg at 1.94 Å, 3 Ti at 1.99–2.04 Å
O ×2 at 0.6742 0.0000 0.4608; neighbours 3 Ti at 2.02 Å
O ×2 at 0.6556 0.0000 0.1179; neighbours 3 Ti at 1.99 Å, 2 Sr at 2.58–3.32 Å
O ×2 at 0.6117 0.5000 0.6290; neighbours 2 Ti at 1.80–2.09 Å, 2 Sr at 2.78 Å
O ×2 at 0.5431 0.5000 0.3210; neighbours 1 Ti at 1.74 Å, 2 Sr at 2.50 Å
O ×2 at 0.5231 0.5000 0.0079; neighbours 2 Ti at 1.86–2.01 Å, 4 Sr at 2.60–3.16 Å
Volume 281.4 Å³ per formula unit, formation energy -6082 kJ/mol

MgV2Cl4O2
Space group C2/m (No. 12), 18 atoms in the conventional cell
Cell: a = 13.027 Å, b = 3.453 Å, c = 8.594 Å, β = 116.89 °
Mg ×2 at 0.0000 0.5000 0.5000; neighbours 2 O at 2.04 Å, 4 Cl at 2.45 Å
V ×4 at 0.0042 0.0000 0.8050; neighbours 2 O at 1.89 Å, 3 Cl at 2.30–2.49 Å
Cl ×4 at 0.8601 0.0000 0.8891; neighbours 2 V at 2.30–2.42 Å
Cl ×4 at 0.3639 0.5000 0.4896; neighbours 2 Mg at 2.45 Å, 1 V at 2.49 Å
O ×4 at 0.9574 0.5000 0.2405; neighbours 2 V at 1.89 Å, 1 Mg at 2.04 Å
Volume 172.4 Å³ per formula unit, formation energy -1722 kJ/mol

CeSe2
Space group P6_3mc (No. 186), 12 atoms in the conventional cell
Cell: a = 4.035 Å, c = 24.845 Å
*/

== To do ==
Give each line further up that contains "conventional".

== Result ==
Space group Im-3 (No. 204), 26 atoms in the conventional cell
Space group Pnma (No. 62), 24 atoms in the conventional cell
Space group Cm (No. 8), 44 atoms in the conventional cell
Space group C2/m (No. 12), 18 atoms in the conventional cell
Space group P6_3mc (No. 186), 12 atoms in the conventional cell